Interdependent Web: Taking breaks, spiritual companions, coping with bullshifting, changing minds

Interdependent Web: Taking breaks, spiritual companions, coping with bullshifting, changing minds

A weekly roundup of blogs and other user-generated web content about Unitarian Universalism


Taking a break—or not

The Rev. Amy Zucker Morgenstern resumes her posts about the music of Hamilton, with one about the song, “Take a Break.”

When we see a driven, brilliant person who accomplishes more in his profession than seems possible for any mortal, we might wonder, what is he like at home?

It’s hard to pull him away from his desk, even for dinner. He has to be nagged into spending a few minutes with his son on the child’s birthday. It’s almost impossible to get him to go on vacation. “I will try to get away,” Hamilton tells Eliza. Yeah, right. Every workaholic has uttered these words, and every spouse, child or friend of one rolls their eyes when they hear them. (Sermons in Stones, July 25)

The Rev. Monica Dobbins rants about ministers who use a Bible lectionary passage to preach to their comfortable congregants about taking all their vacation days.

HOLD UP. “Take your vacation days”? You mean, everybody in these pews GETS vacation days? Because a lot of the folks I know are working two and three jobs to try to make ends meet. A lot of older folks I know are working through pain in their bodies to keep working, so they can retire without being a burden to their kids. A lot of other folks I know won’t even take their sick days because they’re afraid of losing their jobs. Some folks haven’t had a vacation in years, or maybe ever. . . . The message of Jesus is to the poor. Period. (Facebook, July 26)

Spiritual companions

The Rev. James Ford offers three rules-of-thumb for an authentic spiritual life, including, “You need someone to check you.”

The brain is a great liar. We tell ourselves all sorts of stories about what we need and deserve, only some of which are true. Also, along the spiritual way we have lots of experiences. Mostly of limited or actually no value on the way. Someone who has walked the way before you, who you have some trust in, and who is willing to say the hard truth now and again, is worth their weight in gold. (Monkey Mind, July 25)

Wombat and Dingbat, the Rev. Lynn Ungar’s canine spiritual companions, give advice to a reader whose cat is nearing death, and whose friends are less than compassionate.

Well, she could start by talking about her loss to friends who DO have cats or dogs who are family members, since it will be easier for them to understand. And she could think about who are friends who mostly understand how to empathize, and reach out to them. And, if she feels up to it, when someone says “Why are you so upset? It’s just a cat.” she could maybe say, “He was very precious to me, and I am hoping that my friends can recognize that and support me.” (Wombat and Dingbat Save the World, July 20)

Next comes a data listing. The piece continues afterwards.
Enthalpies of homolysis of NCC(=O)C1CC(C#Cc2nccc3snnc23)CCO1 (computed, isolated molecules, 298.15 K, ±3 kJ/mol):

bond: radicals formed | enthalpy of homolysis (kJ/mol)
C-H: N[CH]C(=O)C1CC(C#Cc2nccc3snnc23)CCO1 + [H] (hydrogen atom) | 312.5
C-C: [CH2]N + O=[C]C1CC(C#Cc2nccc3snnc23)CCO1 | 329.6
C-C: NC[C]=O + C(#CC1C[CH]OCC1)c1nccc2snnc12 | 336.5
C-N: [NH2] (amino radical) + [CH2]C(=O)C1CC(C#Cc2nccc3snnc23)CCO1 | 339.7
C-H: NCC(=O)[C]1CC(C#Cc2nccc3snnc23)CCO1 + [H] (hydrogen atom) | 345.3
C-H: NCC(=O)C1C[C](C#Cc2nccc3snnc23)CCO1 + [H] (hydrogen atom) | 350.3
C-H: NCC(=O)C1CC(C#Cc2nccc3snnc23)C[CH]O1 + [H] (hydrogen atom) | 404.5
N-H: [NH]CC(=O)C1CC(C#Cc2nccc3snnc23)CCO1 + [H] (hydrogen atom) | 418.4
C-H: NCC(=O)C1[CH]C(C#Cc2nccc3snnc23)CCO1 + [H] (hydrogen atom) | 424.5
C-H: NCC(=O)C1CC(C#Cc2nccc3snnc23)[CH]CO1 + [H] (hydrogen atom) | 425.5
C-H: NCC(=O)C1CC(C#Cc2n[c]cc3snnc23)CCO1 + [H] (hydrogen atom) | 453.8
C-H: NCC(=O)C1CC(C#Cc2nc[c]c3snnc23)CCO1 + [H] (hydrogen atom) | 478.3
C-C: NCC(=O)C1C[CH]CCO1 + [C]#Cc1nccc2snnc12 | 527.8
C-C: [C]#CC1CCOC(C(=O)CN)C1 + [c]1nccc2snnc12 | 558.9

Coping with bullshifting

Doug Muder shares a new, very useful word: bullshifting.

Because Bullshifters argue in bad faith, they can make up whatever facts are necessary to wriggle out of any refutation you come up with. (In a good-faith argument, you can eventually reach mutual agreement on some kind of ground truth that future deductions can build on: Water is wet; granite is heavy. But bad-faith arguments are bottomless.) All that happens is that you get drawn farther and farther away from your original valid point. . . . If you feel that you must engage, I recommend that you label the comment rather than respond to it: “Nice attempt to bullshift. But my original point stands: [restate].” (The Weekly Sift, July 23)

The Rev. Nathan Ryan suggests a response to those who claim that it is difficult to reunite children with their deported parents.

This administration decided that it was ok to deport parents with no plan to reunite then with the children this administration took away from them. (Facebook, July 26)

How will it end?

What follows is a table of results that someone left in the page.
# Electron affinities of radicals, computed (gas phase, 298.15 K, machine-learned potential, ±2 kJ/mol)

radical: anion, electron affinity (kJ/mol)
C[C](C(=O)O)c1ccccc1: C[C-](C(=O)O)c1ccccc1, 192
CC(C([O])=O)c1ccccc1: CC(C(=O)[O-])c1ccccc1, 344

Andrew Hidas discusses the “stickiness” of Trump’s base.

The question of the day is instead, “How can Trump supporters possibly live in such a state of denial that they still support him after all that has befallen the country in the past 19 months?”

And the answer is: “Because this is what they responded to and wanted in 2016.”

And now they are getting it—the near complete fulfillment of their dreams, in a president who has, for better and in my estimation very much worse, done exactly what he said he was going to do.

May God now help them.

And us. (Traversing, July 21)

The Rev. Tom Schade writes about how he believes Trump voters will change their minds.

Many Trump supporters will support him against all evidence until the day they don’t. . . . Trump’s support will not dwindle as much as collapse. . . . They will not be persuaded by facts, arguments, statistics, or clever witticism to stop supporting him. At some point, something he does will embarrass them. Or at some point, they will get tired of defending his latest lunacy.

When they are done with him, they will be well and truly done with him. (Facebook, July 26)
